
I mean, they probably have real-world data in some form, certainly including distances but also perhaps things like driving speeds, presence of sidewalks, train schedules, etc. But suppose the data were in a simpler format, say a very large directed graph with edge weights reflecting distances. I want to be able to quickly compute directions from one arbitrary point to another. Sometimes these points will be close together (within one city) while sometimes they will be far apart (cross-country).

Graph algorithms like Dijkstra's algorithm will not work because the graph is enormous. Luckily, heuristic algorithms like A* will probably work. However, our data is very structured, and perhaps some kind of tiered approach might work? (For example, store precomputed directions between certain "key" points far apart, as well as some local directions. Then directions for two far-away points will involve local directions to a key points, global directions to another key point, and then local directions again.)



pp。这是对三角不等式的另一个违反,这表明(对我来说)他们使用了某种分层方法:X-Z vs X-Y-Z。前者似乎使用了著名的塞瓦斯托波尔大道(Boulevard de Sebastopol),尽管它有点偏僻。







我已经在路由方面工作了几年,最近由于客户的需求而引起了大量的活动,我发现a *很容易就足够快了;真的没有必要去寻找优化或更复杂的算法。在一个巨大的图上路由不是问题。


The other important thing is to be able to re-use the network for as many routing calculations as you like. If your algorithm has marked the nodes in some way to record the best route (total cost to current node, and best arc to it) - as it has to in A* - you have to reset or clear out this old information. Rather than going through hundreds of thousands of nodes, it's easier to use a generation number system. Mark each node with the generation number of its data; increment the generation number when you calculate a new route; any node with an older generation number is stale and its information can be ignored.






Instead of doing Dijkstra's once from source to dest, you start at each end, and expand both sides until they meet in the middle. This eliminates roughly half the work (2*pi*(r/2)^2 vs pi*r^2). To avoid exploring the back-alleys of every city between your source and destination, you can have several layers of map data: A 'highways' layer that contains only highways, a 'secondary' layer that contains only secondary streets, and so forth. Then, you explore only smaller sections of the more detailed layers, expanding as necessary. Obviously this description leaves out a lot of detail, but you get the idea.


地图从不考虑整个地图。 我猜是:- 1. 根据你的位置,它们加载一个地方和那个地方的地标。 2. 当你搜索目的地时,他们会加载地图的另一部分,然后用两个地方做一个图,然后应用最短路径算法。


I was very curious about the heuristics used, when a while back we got routes from the same starting location near Santa Rosa, to two different campgrounds in Yosemite National Park. These different destinations produced quite different routes (via I-580 or CA-12) despite the fact that both routes converged for the last 100 miles (along CA-120) before diverging again by a few miles at the end. This was quite repeatable. The two routes were up to 50 miles apart for around 100 miles, but the distances/times were pretty close to each other as you would expect.


How many lines further down contain "Cc1ccccc1"?

+++
**Enthalpies of isomers (computed, gas phase, 298.15 K)**

**C7H10O2 (±0.4 kcal/mol)**

| isomer | ΔH relative to the lowest isomer listed (kcal/mol) |
| --- | --- |
| OCCC=C=C[C@H]1CO1 | 54.3 |
| C=COCC(=C)[C@H]1CO1 | 51.4 |
| O[C@H]1C[C@H]1/C=C/[C@@H]1CO1 | 51.2 |
| C=C/C=C(/C=O)COC | 27.0 |
| C/C(=C/C(=O)O)C1CC1 | 0.0 |

**C13H10F3N (±0.7 kcal/mol)**

| isomer | ΔH relative to the lowest isomer listed (kcal/mol) |
| --- | --- |
| N#CCC1=C[C@H](c2ccc(C(F)(F)F)cc2)C1 | 44.7 |
| FC(F)(F)c1ccncc1Cc1ccccc1 | 12.2 |
| FC(F)(F)c1cnccc1Cc1ccccc1 | 10.9 |
| FC(F)(F)c1cc(Cc2ccccc2)ccn1 | 9.8 |
| FC(F)(F)c1ccnc(Cc2ccccc2)c1 | 9.1 |
| FC(F)(F)c1cccc(Cc2ccccc2)n1 | 8.3 |
| Nc1ccc(-c2ccc(C(F)(F)F)cc2)cc1 | 0.0 |

**C16H21NO2 (±0.3 kcal/mol)**

| isomer | ΔH relative to the lowest isomer listed (kcal/mol) |
| --- | --- |
| O[C@H]([C@H]1CCCCCOC1)n1ccc2ccccc21 | 1.6 |
| O[C@H]([C@@H]1CCCCCOC1)n1ccc2ccccc21 | 0.0 |

**C15H30F2N4 (±0.3 kcal/mol)**

| isomer | ΔH relative to the lowest isomer listed (kcal/mol) |
| --- | --- |
| C[C@H](CN)[C@H]1N[C@@](F)(CN)CC[C@@H]2CC[C@H](NCF)C[C@@H]21 | 6.9 |
| C[C@H](CN)[C@@H]1N[C@](F)(CN)CC[C@H]2CC[C@H](NCF)C[C@H]21 | 3.8 |
| C[C@H](CN)[C@H]1N[C@](F)(CN)CC[C@@H]2CC[C@@H](NCF)C[C@H]21 | 2.7 |
| C[C@H](CN)[C@H]1N[C@@](F)(CN)CC[C@@H]2CC[C@@H](NCF)C[C@H]21 | 0.0 |

**C13H21N4O6P (±0.3 kcal/mol)**

| isomer | ΔH relative to the lowest isomer listed (kcal/mol) |
| --- | --- |
| COC[C@]12C[C@H](P(C)C)[C@@H]1N(CO)C[C@@]2(O)C(=O)Oc1nnon1 | 30.5 |
| COC[C@]12C[C@@H](P(C)C)[C@H]1N(CO)C[C@]2(O)C(=O)Oc1nnon1 | 1.4 |
| COC[C@]12C[C@H](P(C)C)[C@H]1N(CO)C[C@]2(O)C(=O)Oc1nnon1 | 0.8 |
| COC[C@]12C[C@@H](P(C)C)[C@H]1N(CO)C[C@@]2(O)C(=O)Oc1nnon1 | 0.0 |

**C7H11BrO4 (±0.5 kcal/mol)**

| isomer | ΔH relative to the lowest isomer listed (kcal/mol) |
| --- | --- |
| COC(=O)C[C@H](C)OC(=O)CBr | 21.1 |
| C[C@H](CCC(=O)O)OC(=O)CBr | 10.5 |
| CC(=O)OCC[C@H](Br)CC(=O)O | 7.8 |
| C[C@H](CBr)OC(=O)CCC(=O)O | 6.0 |
| O=C(O)CCC[C@H](Br)CC(=O)O | 0.0 |

**C13H19BrN2O2S (±0.3 kcal/mol)**

| isomer | ΔH relative to the lowest isomer listed (kcal/mol) |
| --- | --- |
| C=CN1CO[C@]2(/C=C/Br)SCCC[C@H](NC(C)=O)[C@@H]12 | 7.5 |
| C=CN1CO[C@]2(/C=C\Br)SCCC[C@H](NC(C)=O)[C@H]12 | 4.5 |
| C=CN1CO[C@]2(/C=C/Br)SCCC[C@@H](NC(C)=O)[C@@H]12 | 4.3 |
| C=CN1CO[C@]2(/C=C/Br)SCCC[C@H](NC(C)=O)[C@H]12 | 0.0 |

**C12H14O (±0.6 kcal/mol)**

| isomer | ΔH relative to the lowest isomer listed (kcal/mol) |
| --- | --- |
| C=CCO/C=C/Cc1ccccc1 | 30.0 |
| C=CC/C=C/OCc1ccccc1 | 29.5 |
| C=COC/C=C/Cc1ccccc1 | 28.5 |
| C=C[C@H](O/C=C/C)c1ccccc1 | 27.8 |
| C=CO[C@H](C=C)Cc1ccccc1 | 27.5 |
| C=CO[C@H](C=C)c1ccc(C)cc1 | 26.3 |
| C=CO[C@H](/C=C/C)c1ccccc1 | 26.0 |
| C=CCO/C=C\c1ccc(C)cc1 | 25.5 |
| C=COC/C=C/c1ccc(C)cc1 | 24.0 |
| C=C(C)/C=C/OCc1ccccc1 | 23.1 |
| C=C[C@H](O)/C=C/Cc1ccccc1 | 22.4 |
| CC(=O)C/C=C/c1ccc(C)cc1 | 0.0 |
+++

8